The Future of Comedy with possibilities to incorporate AI or Machine Learning

In the future, can AI be used to create or understand laughter? Can it be an impartial, objective entity to judge a joke’s value? Theoretically speaking, this is possible now through machine learning.

In simpler terms, we could start training a machine learning model that will get fed all the jokes told by past comedians that we know to be “great”. Ultimately, we could devise an AI that learns how to laugh at good jokes or understand bad jokes … or even attempt to creates jokes … kinda like Eve from Wall-E who understands humor.

Two types of input data:

  • First is joke textual data, meaning jokes written out in plain text.
  • Second is auditory or video data, meaning jokes told to an audience and analyzed through audio recordings or video recordings.

(Another possible input data type is number of recommendations from other proven, successful comedians. Kinda like Google’s “Backlink” mechanism that adds validity to a website based on how many links it’s getting from other websites, those recommendations will add validity to the fact that something is a good joke, although I put this as just an option because any human element in this algorithm has the chance of being manipulated through favoritism or nepotism)

So in simple terms, we could start training a machine learning model that will get fed all the jokes told by past comedians that we know to be “great”. We need to write these out in plain text, word for word.

Once we do that, we have an AI that can see a sentence in text form and try to deduce if it looks like a good joke or not, hopefully with 80-90%+ accuracy. We could potentially add other labels on the joke like “outdated” meaning it could have been a good joke that worked in Pryor’s time but likely won’t work today. Or labels like “potentially offensive toward LGBTQ” or “potentially offensive toward Latinos”. This would be possible through a well-trained model … theoretically. And then once we feed in YOUR joke, it will run its trained algorithm and say “Hmm, this joke is potentially offensive toward that race with about 30% chance but could be very funny with about 85% accuracy.”

Also, jokes are not just textual words. So audio analysis or video analysis will help immensely with this machine learning model. But since video files are so large in size, it would be difficult to try to add video in from the beginning. So we could stick to audio recordings to start.

Based on laughter feedback from audiences captured inside the audio recordings, especially at real shows, once we feed that into the machine learning model, it will get good feedback that “okay, so that joke is funny,” but also “okay, if you tell that joke in this manner, it doesn’t work that well but if you add intonation and say this part louder, then this joke is funny.” An audio data expert/engineer would be able to help us determine what is actually possible to calculate through audio data or not. At the least, after feeding this ML model like 5,000 to 10,000+ audio recordings, we would be able to deduce the general formula, the general sound pattern of what a joke sounds like. So at least this model will know, “oh, man, that sounds like a great joke.”

Theoretically, after this AI is fairly accurate and complete, the next possible sophistication could be to do take in the entire “set” of a comedian’s act. Instead of judging comedians by individual jokes alone, how did he/she arrange the jokes? What was the overall reception at the end of this set? Does this person’s set model a great comedian’s set arc/set order pattern? So Jane could have told 1. A+ joke 2. C- Joke 3. B joke, and instead of just totaling up those jokes and averaging them out, and saying Jane is kind of a B-level comedian, you could feed the ML entire sets like 100 of recordings to help it determine “okay, well Jane did badly that night but overall speaking with 95% accuracy, Jane is an A-level comedian.”


One easy MVP (minimal viable product) of this idea could be a “Funny or Not” app. Basically akin to the app “Hotdog or Not Hot Dog” invented by the character Jian Yang played by Jimmy Yang on Silicon Valley, At the very least, it could offer guidance to beginner comics that a joke you are trying to do is unnecessarily long, or racist, or problematic, or unclear, or too derivative of some other joke in the past.

Fasting realizations

Extended fasting is helping me yet again to cleanse my mind and look at different parts of myself. Last time, it was inspiring me to move to LA and pursue comedy once again which turned out to be literally the best decision in my life. This time, I think it’s telling me something a little different. 

Lust and Gluttony are two aspects of an overactive animalistic human brain stemming from our evolutionary ancestors. If we let that part of our brain take hold of us, it becomes so big to the point where all you wanna do is focus on porn, sex and food … just like gorillas in the zoo who were fed white bread by their zookeepers and all they wanna do afterwards is to masturbate and mate, and for sure, end up dying early. Reproduction is a very taxing activity for both the male and the female.

I wouldn’t be surprised if there were manipulative devils all over the world. Those who flaunt their sex appeal for attention and money on social media are essentially doing the devil’s work. As well as men like Jeffrey Epstein who sell little girls for the pleasure of old men with money . They are devil incarnate. Not just sexual lust but people who prey on the brain’s certain animalistic urges and aggravate them in order to … make profit or take advantage of other human beings. Essentially food marketing/advertising/commercials of McDonald’s or Popeyes seek to do that on TV by highlighting how good their item is and how good it will taste. Fitness programs and health products advertising do the same by trying to convince you to eat a particular vitamin or superfood. They try to convince you that they can make you fitter, sexier, stronger, smarter or more attractive. But that burger is never as good once you finish eating it. And that superfood doesn’t really make you smarter or fitter overnight.

Vanity, Gluttony, Pride, Sloth, Lust … these are the sin triggers that devils use to manipulate humans into their snare. The ways that angels use to win people over are love, humility, selflessness, joy, patience, kindness, discipline, compassion, forgiveness, temperance, diligence and modesty … which persevere over darkness every time.

I see different aspects of goodness and evil present in people closest to me, which is sometimes painful to see. You would want your best friend and family members to only embody the good qualities, but that’s the opposite of truth. 

My message for today is we must not let other people from discouraging us or even rub off on us while we are trying to better ourselves. It is easier said than done. Some people’s influence on you can be extremely positive and beneficial, while some people (and to be honest, most people) can influence you in extremely discouraging and negative ways. My entire life, I was confused about this, whom to let inside my mind and my heart, and whom to protect myself against them. It was way too open and vulnerable. But now I think it’s becoming clearer and clearer, that despite the love I have for both my family and friends, I must be the most receptive to the energy I receive from God, and protect myself from everything else. 

일어나서 달려라

“그만 둬! 포기하라구! 넌 이미 졌어? 

  사람들이 소리치면서 만류한다.

  “지금은 모든 것이 네게 불리하게 돌아가고 있어. 이번엔 아무리 해도 성공할 

수 없다구? 

  그래서 내가 실패의 그림자 앞에 고개를 떨구고 어깨가 축 처질 때마다 나는

  어떤 달리기 시합에 대한 기억으로 다시 기운을 얻곤 한다.

  그 장면을 회상할 때마다 희망이 다시금 내 약해진 의지를 일으켜 세운다.

  왜냐하면 그 단거리 경주를 생각하는 것만으로도 내 영혼이 도로 생명력을 

얻기 때문이다.

  어린 남학생들의 달리기 시합이었다.

  아직도 얼마나 생생히 그 순간이 기억나는지 흥분감과 자신감, 하지만 역시 

두려운 마음도 있었다.

  뭐라고 말하기 어려운 기분이었다.

  선수들 모두가 흥분된 마음으로 출발선에 섰다.

  운동장 양쪽에선 아버지들이 자신의 아들들을 응원하고 있었다.

  소년들은 저마다 아버지에게 자신이 일등 하는 모습을 보여 주고 싶었다.

  드디어 출발 신호가 울리고 선수들은 앞으로 달려나갔다.

  건강한 가슴과 희망들이 불타올랐다.

  우승자가 되고 그래서 그날의 영웅이 되는 것이 소년들 저마다의 바램이었다.

  특히 한 소년이 있었다.

  소년의 아버지 역시 군중 속에서 지켜보고 있었다.

  소년은 선두로 달려나가면서 생각했다.

  “아빠가 자랑스러워 하실 거야.”

  그런데 속도를 내어 약간 내리막 진 운동장을 지나 얕은 웅덩이를 뛰어넘는 

순간 우승자가 되리라고 생각했던 어린 소년은 그만 발을 헛디뎌 미끄러졌다.

  중심을 잡으려고 노력하다가 소년은 그만 두 팔을 헛 짚으며 바닥에 얼굴을 

문지르고 말았다.

  관중들의 터져나오는 웃음 속에서 그렇게 그는 자빠졌고 희망도 사라졌다.

  이제 그는 우승자가 될 수 없었다. 창피한 나머지 그는 어떻게든 그 자리에서 

달아나고 싶었다.

  하지만 소년이 넘어지는 순간 그의 아버지가 확신에 찬 얼굴로 일어섰다.

  그 얼굴은 소년에게 분명한 목소리로 말하고 있었다.

  “일어나서 달려라 

  소년은 벌떡 일어났다. 다친 데는 없었다. 조금 뒤쳐진 것뿐, 그게 전부였다.

  그는 뒤쳐진 것을 따라잡기 위해 온 마음을 다해 달렸다. 얼른 다른 아이들을 

따라잡아 우승자가 되겠다는 생각이 너무 강한 나머지 마음이 다리보다 더 빨리 


  그래서 그는 또다시 넘어지고 말았다.

  아까 포기했더라면 한번밖에 창피를 당하지 않았을 것이라고 소년은 생각했다.

  “난 이제 달리기 선수로선 희망이 없어. 다신 경주에 참가하지 말아야 해.”

  하지만 군중의 웃음소리 속에서 소년은 아버지의 얼굴을 발견했다.

  그 확신에 찬 얼굴이 다시 말하고 있었다.

  “일어나서 어서 달려라 

  그래서 소년은 또다시 벌떡 일어났다.

  맨 꼴찌에서 달리는 아이보다 열 걸음 정도 뒤쳐져 있었다.

  소년은 생각했다.

  “저 거리를 메꾸려면 정말 빨리 달려야 하겠어”

  온 힘을 다해 달린 끝에 소년은 금방 그 거리를 따라잡았다.

  하지만 선두까지도 따라잡으려고 애쓴 나머지 또다시 미끄러져 넘어지고 


  난 졌어! 소년은 그곳에 엎어져 있었다.

  눈물이 볼을 타고 흘러내렸다.

  “이대로 계속 달리는 건 무의미해.세번이나 스트라이크를 먹었으니 아웃이야.

  다시 시도한다는건쓸데 없는 짓이야. 

  일어나고픈 의지가 사라지고 모든 희망이 달아났다.

  너무 뒤쳐졌고, 너무 실수 투성이다.어쨌든 패배자가 되었다.

  그는 생각했다.

  “난 졌어. 앞으로도 창피함을 안고 살아가게 될 거야.”

  하지만 그때 소년은 곧 마주칠 아버지의 얼굴을 생각했다.


  낮게 메아리치는 소리가 들렸다.

  “일어나서 네 책임을 다해라. 넌 여기서 포기해선 안 돼. 

  일어나서 어서 달려라.

  그 목소리는 소년에게 새로운 의지를 심어 주고 있었다.

  “일어나라 넌 결코 패배하지 않았어. 

  승리한다는 것은 다른 게 아니야.

  넘어질 때마다 일어나는 것이 진정한 승리이지.”

  그래서 소년은 또다시 일어났다. 이기든 지든 최소한 중단하진 않겠다고

  소년은 새롭게 결심했다. 이제 다른 아이들에 비해 너무 뒤쳐져 있었다.

  여태껏 이렇게 뒤쳐져 본 적이 없었다. 그래도 그는 자신이 갖고 있는 온 힘을 

다해 마치 우승을 노리는 사람처럼 달렸다.

  세번이나 그는 넘어졌지만 세번 모두 일어났다.

  우승의 희망을 갖기에는 너무 뒤쳐져 있었으나 그래도 끝까지 달렸다.

  우승자가 결승선을 통과하는 순간 관중은 환호의 박수를 보냈다.

  일등을 한 선수는 자랑스럽게 고개를 쳐들고 행복한 미소를 지었다.

  넘어지지도 않았고 창피를 당하지도 않았다. 하지만 세번이나 넘어졌던 소년이

  맨 꼴찌로 결승선에 들어서는 순간 관중은 일제히 일어서 더 큰 환호를 


  달리기를 끝까지 해낸 것에 대해.

  소년이 비록 고개를 숙이고 자신감을 잃은 채 마지막으로 들어오긴 했지만

  관중의 박수 소리로 따지면 소년이 곧 우승자였다.

  아버지에게로 다가간 소년은 풀이 죽어서 말했다.

  “잘 해내지 못해 죄송해요.” 소년의 아버지가 말했다.

  “나한테는 네가 우승자다.넌 넘어질 때마다 일어났어.”

  불행하고 힘든 시기가 인생에 닥쳐올 때 그것을 견딜힘조차 없을 때

  그 어린 소년에 대한 기억이 나의 달리기를 도와준다.

  왜냐하면 인생 전체는 그런 달리기와 같은 것이니까 오르막이 있고 내리막이 

있는 것.

  그리고 그 길 위에서 당신이 해야 할 일은 넘어질 때마다 일어나는 것.

  “그만 중단해 ! 포기하라구! 넌 이미 졌어 

  사람들은 아직도 내 얼굴에 대고 소리친다.

  하지만 내 안의 또 다른 목소리는 말한다.

  “일어나 어서 달려라 

  작자 미상

Today’s comic is a modern-day monk

Today’s standup comic is essentially an artistic monk dedicating his/her life to mastering the craft of standup comedy and all the self-development that comes along with it, often at the expense of a comfortable lifestyle usually pursued by non-comics of the outside world. During his/her artistic evolution, he/she usually struggles under complete obscurity for an extended amount of time and must not lose faith despite their general inability to accumulate wealth, to date/marry successfully or to achieve fame, status, and success in their early years. It requires nothing less than complete dedication and sacrifice for the craft. Blood, sweat and tears. The kind in which those who have never attempted it will never fully understand.

Patrick M advice for you to be a successful champion

You have to fall in love with the process of becoming better and better. The journey is everything. 

Everybody who has succeeded in life will tell you they failed 100 times.

In france and korea, etc other cultures, people feel failure is deemed as end of the world.

Failure means nothing. Failure is just getting information about not getting what you wanted at certain point. It’s GREAT feedback. There’s just next steps.

There’s 1000 failures before you can get to that step where you are achieving at the highest level.

When you fail, you feel lost. 

You might be failing and losing at something, but you actually might be 1 inch away from the destination you wanted to get to.

So that temporary feeling of failure … it’s just a feeling.

It doesn’t correspond to anything real. It’s just one moment in time where you are not where you wanted to be.

Every mistake just depends on how you look at it.

  • Just look at it … like now I know much better how to do, what to do to direct myself toward what I want. 

Everything in life depends on your perspective on it.

  • If you look at it through one camera, you see fail and disaster.
  • But if you look at it through another camera, you get a lot of feedback. I’m not where I wanna be yet … but with this feedback I can direct it where I wanna go.

If you can think like this, you will def become a success, you are on the way to your dreams.

You can’t be happy being stationary, staying same level. 

People at age 40, 50 starting tennis and they wanna be better.

That is life.

Life is exciting because you are developing yourself in what you like to do, and become better.

Happiness is in the process of growing.

These Images of a nice life. Nice car, nice wife, nice family, nice house. You talk to them, you will be surprised many aren’t happy. 

  • Unless they are really focused and developing themselves every day.

All the positive experiences you’ve had in life BUILDS your confidence.

If every day you win and get positive feedback … you end up thinking … Damn I rock. I am really good at that.

And more confidence you get and go out there again, better and better you get.

A failure is just feedback. So it doesn’t hurt you anymore.

If you don’t have confidence, a failure might hurt you and destroy your confidence.

A “feel” about your abilities … is very important.

  • When athletes have formed a lot of negative strong beliefs about themselves, they have a hard time coming back to winner mentality
  • They need to resolve that in order to become winners again.

Every time a tennis player loses, Patrick asks him

“Next time you play that guy, what will you change?”

Every result in your life depends on you.

There is a process of building that confidence.

4 tips

  1. Set goals. Very clear, short term, long term.
  2. You need extreme discipline. Cristiano Ronaldo, Incredible work ethic. He has the discipline and the work ethic
  3. Team. The people you surround yourself with.
    1. You are gonna think the same as people around you
    2. If the people around you are champions, they are gonna lift you up with great mindset. If they have negative mindset, they will put you down
  4. Self confidence
    1. When you are confident, you will set high goals and take great risks because you will believe you will make it
    2. People around you can give you confidence or take away your confidence
      1. They must believe in you even more than you
      2. They support you 
      3. They don’t point out mistakes just to embarrass you
      4. Some people will look at you as “he is great because he is fantastic for that, good at that” … some people will look at you and say “you are weak here, you have flaws here” … that’s true too but these are just 2 ways to look at the same person
        1. If somebody looks at you as glass half-empty, they will destroy you. 
        2. You know who LOOKS UP TO YOU … and you know who looks DOWN TO YOU. 
        3. Your supporters will give you so much confidence and help you go a long way

The difference between a CHAMPION and OTHER PEOPLE is in your head. Your mind.

  • You win a grand slam final with your mind. Not your tennis. Your tennis just follows your mind.
  • You need to think like a champion. 
  • When someone is in trouble, that’s when you know somebody is a champion.
    • Patrick tests the players in tough situations to see who they are.
    • Then sees their body language, the self-talk they use, how they talk to themselves.
  • Medvedev wins because of his incredible mentality
  • Djokovic before his match against Nadal
    • You could see from his body language that he was a champion
      • That he was gonna kill Nadal
      • And Patrick knew Djokovic was going to win.

A brain’s capacity for pain and creativity

What gives humans superpowers like creative artistic superpowers whether it’s somebody like vincent van gogh or robin williams … is the brain’s capacity for extraordinary thought. 

In that brain is the capacity for things to go wrong and awry. A bug perhaps. A chance for everything to come cascading down and crash IF You are not able to overcome the darkness that could be faulty in such systems. More complicated a neural system is, more it’s open to faulty interpretations, a misalignment, making mistakes.

A complicated neural network is perhaps not better than a basic neural network using a simpler model (say, like linear regression) and often makes mistakes that a simpler model would never have made, because it’s highly complicated and makes assumptions and calculations that are superfluous, resulting in unnecessary fatigue, mistakes, faulty models, faulty expectations, exaggerated assumptions, etc.

The causes might be multiple but a complicated neural network is more able to make SENSE of things and make comparisons and analogies and connections. But in the attempt to do so, it also makes vast generalizations especially in its early stages of growth and emotional maturity. Meaning without experience, these vast generalizations and connections would be inaccurate and perhaps highly faulty. That brain makes mountains out of molehills. You are overcome by the nature of stressful events and emotions, while trying to make sense of it, it will overwhelm you, stay with you forever, and haunt you in a degree much higher than to a normal human being. Perhaps it would mean that you feel pain more acutely, even more acutely. You feel grief. You feel anger, perhaps even emotions like envy in a much more powerful way than the basic neural network. 

So, this special, complicated, hyper-sensitive brain capable of extraordinary thought is highly capable of making errors in judgment. A simple mind has no other real motive in life other than eating, feeding, mating, playing and dying. Like a basic kitten. But a highly sensitive, complicated mind of a human being, a human spirit. With all its capabilities and superpowers and abilities you are also more vulnerable to pain, trauma, grief, loss, and emotional turmoil.  

일찍 포기하지 말아라

바둑은 자기성찰을 도와주는 아주 신기한 게임인 것 같다. 다른 비디오 게임이라던지 보드게임은 자기성찰이나 무언가 큰 교훈을 주기 보다 그냥 재미있기만 한데 바둑은 무언가가 다르다.

나는 왠지 모르게 일찍 바둑에서 포기하는 버릇이 있다. 이기고 있는대도 말이다. 이기고 있었다 (아주 미세한 차이로). 근데 도중에 몇 번 실수해 돌을 잃었다고 ‘아, 나 졌구나. 나 졌구나. 그냥 포기해야 겠구나.’ 계속 그런 생각만 하고 짜증내고 자신감을 잃어버리고 있었다. 진짜 인생 안에서도 그렇다. 잘 하고 있는데 자신감을 쉽게 잃는 타입이 아닐까. 긴 인생안에 실수, 실패, 오점 … 있는것이 당연하다.

그래도 그냥 끝까지 하기로 했다. 몇 점으로 졌는지 궁금했다. 근데 짜잔. 내가 한 2-3 돌로 이겼다.

나는 바둑판의 전체를 보는 능력이 아직 부족하고 이기고 있는지 지고 있는지 이해하는 능력도 불완벽하다. 그것이 오히려 희망이다.

나는 포기하고 있었다. 오랫동안. 하지만 포기하면 안된다. 일찍 포기하면 안된다. 끝까지 승부를 해야한다 ^^ 그냥 호기심으로 라도. 그럼 결국에 내가 이겨버리는 기적이 일어날 수도 있다. ‘그냥 여기서 포기해야 겠다’ 는 나의 심리는 나의 미숙한 심리였던 것이다.

솔선수범으로 본보기가 되어 주는것

그러려면 편하게 앉아있으면 안되지.




How many lines below contain "C10"?

Calculated positions (Å), relaxed molecules. Atoms in no particular order

28
C10H15NOS
C -1.412 -2.846 -1.586
H 2.106 -0.981 0.287
H 2.978 0.784 1.756
C 0.195 1.584 -0.783
C 2.195 1.014 1.044
H 2.025 4.242 1.506
S -2.346 -0.743 -0.167
C -1.825 -0.273 1.494
H -0.416 -2.092 0.147
C 1.699 0.020 0.212
O -2.202 -3.748 -0.845
H -0.981 0.411 1.458
C 0.687 0.283 -0.710
N 2.139 3.304 1.851
H -0.414 -0.412 -2.406
H -1.572 -1.157 2.075
H 0.278 3.589 -0.024
H -0.595 1.814 -1.485
C 0.682 2.587 0.045
H -2.871 -3.218 -0.398
C 0.094 -0.826 -1.532
H 0.890 -1.482 -1.898
H -1.961 -2.454 -2.450
H 3.074 3.156 2.191
H -0.562 -3.415 -1.963
C -0.899 -1.684 -0.744
C 1.690 2.314 0.972
H -2.675 0.225 1.956

Bonds of each atom but hydrogen, with their lengths:
C1: O11 1.410, H23 1.096, H25 1.090, C26 1.524
C4: C13 1.393, H18 1.082, C19 1.389
C5: H3 1.083, C10 1.388, C27 1.396
S7: C8 1.803, C26 1.820
C8: S7 1.803, H12 1.087, H16 1.088, H28 1.088
C10: H2 1.083, C5 1.388, C13 1.394
O11: C1 1.410, H20 0.963
C13: C4 1.393, C10 1.394, C21 1.502
N14: H6 1.006, H24 1.006, C27 1.398
C19: C4 1.389, H17 1.083, C27 1.396
C21: C13 1.502, H15 1.092, H22 1.094, C26 1.531
C26: C1 1.524, S7 1.820, H9 1.093, C21 1.531
C27: C5 1.396, N14 1.398, C19 1.396

Aromatic bonds: C4:C13, C4:C19, C5:C10, C5:C27, C10:C13, C19:C27

SMILES: CS[C@@H](CO)Cc1ccc(N)cc1

Atoms in the order of the SMILES: C8, S7, C26, C1, O11, C21, C13, C10, C5, C27, N14, C19, C4


17
C5H9NO2
H -0.184 0.378 -1.993
H -2.485 -0.781 -0.378
O -1.013 0.652 -0.121
H -2.999 0.811 0.227
C 1.325 0.340 -0.455
H -0.234 -1.061 -0.959
C 1.189 -1.490 1.193
H -0.057 0.852 1.539
C -0.064 0.021 -0.965
H 2.053 -0.176 -1.083
H -2.568 0.610 -1.486
C -2.338 0.297 -0.464
O 0.832 0.755 1.906
C 1.539 -0.061 1.007
N 0.893 -2.603 1.297
H 2.594 0.045 1.258
H 1.515 1.411 -0.522

Bonds of each atom but hydrogen, with their lengths:
O3: C9 1.418, C12 1.414
C5: C9 1.514, H10 1.091, C14 1.531, H17 1.090
C7: C14 1.483, N15 1.156
C9: H1 1.095, O3 1.418, C5 1.514, H6 1.095
C12: H2 1.091, O3 1.414, H4 1.086, H11 1.093
O13: H8 0.967, C14 1.405
C14: C5 1.531, C7 1.483, O13 1.405, H16 1.090
N15: C7 1.156

Triple bond: C7#N15

SMILES: COCC[C@@H](O)C#N

Atoms in the order of the SMILES: C12, O3, C9, C5, C14, O13, C7, N15


14
C5H6BrClS
H -0.005 1.552 -2.142
C -1.441 -0.132 -0.422
C -0.951 1.275 -0.278
C 1.844 -1.584 1.361
H 0.057 2.977 -0.958
H -2.519 -0.171 -0.271
H -1.192 1.710 0.684
C -0.259 1.968 -1.178
H 1.194 -0.460 -0.276
Cl -1.153 -0.806 -2.051
S -0.803 -1.206 0.888
C 0.904 -1.035 0.594
H 2.900 -1.490 1.164
Br 1.424 -2.598 2.884

Bonds of each atom but hydrogen, with their lengths:
C2: C3 1.497, H6 1.089, Cl10 1.786, S11 1.810
C3: C2 1.497, H7 1.083, C8 1.330
C4: C12 1.332, H13 1.078, Br14 1.877
C8: H1 1.080, C3 1.330, H5 1.080
Cl10: C2 1.786
S11: C2 1.810, C12 1.741
C12: C4 1.332, H9 1.082, S11 1.741
Br14: C4 1.877

Double bonds: C3=C8, C4=C12

SMILES: C=C[C@@H](Cl)S/C=C\Br

Atoms in the order of the SMILES: C8, C3, C2, Cl10, S11, C12, C4, Br14


20
C7H11ClO
C -0.061 1.758 -0.877
C 0.924 -0.412 1.532
H 1.964 -0.291 1.828
H -0.678 0.644 1.806
H -0.278 2.498 -0.103
C 1.242 0.987 -0.584
H -1.383 -2.137 0.722
H 1.413 -1.194 -0.385
C -1.408 -1.744 -0.292
O 0.217 0.647 2.158
H -2.439 -1.611 -0.603
H 1.778 0.816 -1.518
Cl -0.719 -3.045 -1.326
H 1.902 1.531 0.089
H -2.120 0.827 -1.220
C -1.102 0.674 -0.886
C 0.814 -0.370 0.010
H -0.022 2.292 -1.827
C -0.626 -0.489 -0.432
H 0.582 -1.381 1.910

Bonds of each atom but hydrogen, with their lengths:

6